[supervisor.api.middleware.security] No API token provided for /core/api

Hi! I was looking at the Supervisor Logs, and it has these two lines:

2024-06-11 23:36:52.933 WARNING (MainThread) [supervisor.api.middleware.security] No API token provided for /core
2024-06-11 23:36:55.412 WARNING (MainThread) [supervisor.api.middleware.security] No API token provided for /core/api

Is something wrong with Supervisor or my HA install?
The observer says Supervisor is connected, supported, and healthy. I’m kinda new to supervisor stuff, so any help would be great/

I have the same error showing on mine every once and a while. When I type ha network info into the terminal Currently my system is showing host_internet: false

What follows is simulation data that someone left in the article.
<<<
Computed heats of reaction (gas phase, 298.15 K, ±3 kJ/mol)

| reaction | type | ΔH (kJ/mol) | ΔG (kJ/mol) | log10 K |
| --- | --- | --- | --- | --- |
| CCC1CCC(=O)C(N)C1 + O (water) ⇌ CCC1CCC(O)(O)C(N)C1 | hydration of the carbonyl group | -40 | 13 | -2.3 |
| CCC1CCC(=O)C(N)C1 + [H][H] (hydrogen) ⇌ CCC1CCC(O)C(N)C1 | hydrogenation of the C=O bond | -68 | -28 | 4.8 |
| CCC1CCC(=O)C(N)C1 + ClCl (chlorine) ⇌ CC(Cl)C1CCC(=O)C(N)C1 + Cl (hydrogen chloride) | chlorination of a saturated carbon | -131 | -127 | 22.2 |
| CCC1CCC(=O)C(N)C1 + NO (hydroxylamine) ⇌ CCC1CCC(=NO)C(N)C1 + O (water) | oxime formation | -43 | -35 | 6.1 |
| CCC1CCC(=O)C(N)C1 + C (methane) ⇌ CC (ethane) + CC1CCC(=O)C(N)C1 | exchange of groups with methane | 9 | 6 | -1.0 |
| CCC1CCC(=O)C(N)C1 + CO (methanol) ⇌ CCC1CCC(O)(OC)C(N)C1 | addition of methanol to the carbonyl group | -51 | 9 | -1.6 |
| CCC1CCC(=O)C(N)C1 + CN (methylamine) ⇌ CCC1CCC(=NC)C(N)C1 + O (water) | imine formation with methylamine | -1 | 4 | -0.8 |
| CCC1CCC(=O)C(N)C1 + ClCl (chlorine) ⇌ CCC1CC(N)C(=O)C(Cl)C1 + Cl (hydrogen chloride) | chlorination of a saturated carbon | -120 | -117 | 20.5 |
| O=CC=CC(O)CCl + O (water) ⇌ O=CC=CC(O)CO + Cl (hydrogen chloride) | exchange of chlorine for hydroxyl | 21 | 23 | -4.0 |
| O=CC=CC(O)CCl + Br (hydrogen bromide) ⇌ O=CC(Br)CC(O)CCl | addition of hydrogen bromide to the C=C bond | -63 | -18 | 3.2 |
| O=CC=CC(O)CCl ⇌ O=CC=CC=CCl + O (water) | loss of water | 29 | -19 | 3.3 |
| O=CC=CC(O)CCl + [H][H] (hydrogen) ⇌ OCC=CC(O)CCl | hydrogenation of the C=O bond | -61 | -25 | 4.4 |
| O=CC=CC(O)CCl + O (water) ⇌ O=CCC(O)C(O)CCl | addition of water to the C=C bond | -49 | 0 | -0.1 |
| O=CC=CC(O)CCl + C=CC=C (1,3-butadiene) ⇌ O=CC1CC=CCC1C(O)CCl | Diels-Alder reaction with 1,3-butadiene | -157 | -92 | 16.1 |
| O=CC=CC(O)CCl + Br (hydrogen bromide) ⇌ O=CCC(Br)C(O)CCl | addition of hydrogen bromide to the C=C bond | -62 | -15 | 2.7 |
| O=CC=CC(O)CCl + O (water) ⇌ O=CC(O)CC(O)CCl | addition of water to the C=C bond | -47 | 3 | -0.5 |
| Fc1nc(Br)cs1 + ClCl (chlorine) ⇌ Fc1nc(Br)c(Cl)s1 + Cl (hydrogen chloride) | chlorination of the aromatic ring | -98 | -97 | 16.9 |
| Fc1nc(Br)cs1 + Cl (hydrogen chloride) ⇌ Fc1nc(Cl)cs1 + Br (hydrogen bromide) | exchange of bromine for chlorine | 4 | 4 | -0.7 |
| Fc1nc(Br)cs1 + O[N+](=O)[O-] (nitric acid) ⇌ O=[N+]([O-])c1sc(F)nc1Br + O (water) | nitration of the aromatic ring with nitric acid | -85 | -79 | 13.9 |
| COC(=O)c1ccc(Cl)cn1 + O[N+](=O)[O-] (nitric acid) ⇌ COC(=O)c1ncc(Cl)cc1[N+](=O)[O-] + O (water) | nitration of the aromatic ring with nitric acid | -87 | -81 | 14.1 |
| COC(=O)c1ccc(Cl)cn1 + ClCl (chlorine) ⇌ COC(=O)c1ccc(Cl)c(Cl)n1 + Cl (hydrogen chloride) | chlorination of the aromatic ring | -119 | -116 | 20.3 |
| COC(=O)c1ccc(Cl)cn1 + O[N+](=O)[O-] (nitric acid) ⇌ COC(=O)c1cc([N+](=O)[O-])c(Cl)cn1 + O (water) | nitration of the aromatic ring with nitric acid | -87 | -81 | 14.2 |
| COC(=O)c1ccc(Cl)cn1 + ClCl (chlorine) ⇌ O=C(OCCl)c1ccc(Cl)cn1 + Cl (hydrogen chloride) | chlorination of a saturated carbon | -116 | -113 | 19.7 |
| COC(=O)c1ccc(Cl)cn1 + ClCl (chlorine) ⇌ COC(=O)c1ncc(Cl)cc1Cl + Cl (hydrogen chloride) | chlorination of the aromatic ring | -97 | -95 | 16.6 |
| COC(=O)c1ccc(Cl)cn1 + O (water) ⇌ CO (methanol) + O=C(O)c1ccc(Cl)cn1 | hydrolysis of the C(=O)-O bond | 9 | 6 | -1.0 |


Computed conformers (gas phase, atoms numbered as in the SMILES, hydrogens last, ±0.1 kcal/mol):

C=C[C@@H]1C[C@@H](OC)[C@]1(OC(F)(F)F)SC
>>>
-- end --

ha network info

host_internet : false

This does not allow me to install updates or add-ons without typing ha job options --ignore-conditions internet_host into the terminal

ha job options --ignore-conditions internet_host

This gives me a warning.

But at least I can install updates and add-ons

I am also getting DNS errors.

My etc/hosts file is the following I am unsure if this is correct?

This occured after an update, I have tried to restore from a back up and many other things, can’t seem to make

host_internet: true

Strange. /etc/hosts for me looks like this

and ha network info looks like this (except the ip addresses aren’t obfuscated)

and running ha network info shows host_network: true, although it also shows the method under ipv6: as auto instead of disabled. Maybe for you a solution could be backing up your important folders (config, media, addons, etc.), cloning them to another drive or copying them to a seperate computer using smb, and reinstalling haos

As for the problem in my original post, it doesn’t affect anything, just is a warning that i’m not totally sure if it’s ok or bad

Yes I am slowly coming to the point where I am going to have to do a fresh install on another machine and restore from back up. I run a Home Assistant Blue odroid N2+.

I have disabled ipv6 in an attempt to fix this issue. Is you DNS server a 192.xxx or 172.xxx?

It uses 192.xxx, why?

I put in some manual settings for DNS and IP for network info, switching back to auto and ha just holds onto whatever the manual settings are I put in.

interesting. i guess there’s no real reason for home assistant to switch the network info unless it’s not working for home assistant, in which case i’d imagine it would scan for a different dns and available ip, and probably reset the network adapter.

Unrelated to the text above, a data listing:
# Enthalpies of isomers of C8H14FN (computed, isolated molecules, 298.15 K, from a machine-learned potential, ±0.02 eV)

isomer: relative enthalpy (eV)
CC(C)(C)[C@@H](F)CCC#N: 0.000
F[C@@H]1CCC[C@@H](C2CC2)N1: 0.619
FC1CCN(C2CC2)CC1: 1.101
FN1CCC(C2CC2)CC1: 2.676
-- end --

Mine does not seem to be resetting. I go from Manual Network Settings and then back to Automatic and it holds onto the manual settings I put in.